
Showing posts from December, 2002
Last night was pretty low key....I went to wegmans with Joe and we rented a movie with Sue. We took approximately 3 hours getting the movie b/c everyone wanted different things. Finally we all settled on "Buying The Cow" which Sue had already seen and she said it was funny. We watched it, and I liked it for the most part. The movie was about the phrase "Why buy the cow when you get the milk for free?" Well it was mostly about that. It also involved something very similar to love at first site and soulmates. The plot is as follows: A girl and a guy are going out for like 5 years and she suddenly decides to give him an ultimatum about marrying her. He freaks out and nobody knows why, b/c she's a good catch. Then he figures out it's b/c he doesn't know if she's his "soulmate" b/c he met some other girl when he was younger that he felt some instant connection with, a "blinding truth" sort of a love a first site thing. S
Well last night was mighty dramatic.... First of all, friday night I didn't go out at all b/c I went to Pat's. Me and him were gonna go out in Auburn but we decided not to b/c his friends weren't gonna be out. We exchanged xmas gifts and he gave me a sweater that I love and have been wearing for like 2 days straight. He also got me a really cute puppy calendar. I got him a biography of William Wallace, which he loves, and a blue t shirt, which he doesn't love. I kinda expected that though, it was kinda light blue, which I guess some guys don't wear. I should have exchanged it for a different color before I gave it to him, b/c I knew that was gonna happen. Oh well. We went to Applebee's for dinner and then watched Insomnia, and that's pretty much it. Now LAST night, I went out in Geneva. Stacey picked me up with Sue and Joe in the car. Sue was barely talking, so I knew something was up. We got to Steph's house, where we were gonna prega
Merry Christmas folks..... I've been in a bad mood all day. That kinda sucks to be in a bad mood on Xmas, but I think it's b/c of all the stuff that happened. Well it decided to snow. Alot. That means both sets of grandparents couldn't come over for breakfast like they always do. That also means I can't use my dvd player I got or my 6 new dvds (I got One Flew Over the Cuckoo's Nest, Monsters Inc, Seven Samurai, Some Like It Hot, Moulin Rouge, and Oceans Eleven) b/c I don't have a modulator and can't go out in the snow to get one. It ALSO means I can't go to Pat's for xmas which I was planning on. Oh and did I mention we have no hot water so I haven't taken a shower in about 3 days? (ewwwwwww) but there's nothing I can do about it, I am NOT taking a cold shower in this cold weather. So all that kinda caught up with me and I've been feeling crappy. Pat called and it made me a little happier, but it just seemed like everything wen
Okay so it's time for my Geneva bar adventures. Thursday was my 1st night actually home, before that I was in Ithaca. Thursday night I was excited to hang out with Sue since I hadn't seen her in forever, so that was cool. But we decided to go to the bars (me, Joe, Sue, Steph, and Larissa) with me driving b/c I didn't feel like getting drunk 3 nights in a row. Well we ended up just being kinda bored b/c nothing was going on, and pretty much all of us left sober. Friday night was decidedly more fun. Joe picked me up and we went to his house to hang out for a little bit before going to Sue's. We watched part of Jim Carrey's The was actually good. I'll have to see all of it sometime. Then we went with Steph and Stacey to Wylie's. We met Chad, Brooke, and Larissa there. I had only one and a half beers but I was really hammered for some reason. I was having a GREAT time though. Like always, we went from Wylie's to Copperfields. Th
The last two nights were very interesting and semi-exciting too (especially last night) but I don't have time to tie up my family's phone line in the middle of the day so maybe tomorrow I'll write about it. And Pat's coming to Geneva tonight!!!
I'm in Ithaca right now kinda hanging out in Joe's apt by myself. He had to go take his last final and find his lost bookbag. He asked me to go with him but I think I would feel kinda stupid just sitting in his class while they're telling personal stories about themselves. I went basically right from Geneseo to here, I only spent 10 minutes in my house. We're going back to Geneva today, which is cool b/c I can actually unpack and maybe wrap Xmas presents or something. And I haven't gotten a chance to hang out with Sue in a long time, so I want to do that too. We did kind of alot while we were here, it was fun. When we got here we drove around, went to Wegmans and the video store and stuff. We ended up renting "The Fluffer" which was NOT a good movie (should have known by the name I but it was watchable. I wanted to rent "Best in Show" which Joe actually agreed to watch (he never wants to watch movies that I want to watch
I'm done with exams!!!!!! Well I have a film "discussion" tomorrow where we talk about movies and eat. So I'm not counting that as a final. I'm really excited to go home. I love spending time with Joe and Sue, and Angie when she's in the area. Plus I get to see the local bar crowd and some really old friends. But I'll also miss the people here. We get more than a month off, and it's gonna be a little bit of a change. I especially have to get used to seeing Pat only like once a week instead of every day. But I think it'll be fine. I can't believe another semester is over already, time really does fly when you're having fun. And it's been an awesome semester. I'm so lucky to be so happy right now.
Thursday was a really good day and a good night. I woke up at 6:45 (didn't enjoy that one) and aced a test at 8. Then I ate breakfast, studied for 2 and a half more hours, and took another test at 12. I think that test went pretty well too. I also got 2 papers back. The one for adolescent psyc I got a perfect score on, and he said I was a "very competent writer." Then I got back my personality paper which I agonized over FOREVER and I made Maura look at my grade b/c I thought I did horrible on it. Nope, I got a B+!! So all that made me happy, plus I'm 2 tests down. Oh yeah and my boss gave me a present consisting of my favorite chocolates and a 20 dollar bill. Thursday night Angie came over so we could hang out before she flies back to Michigan. I was so happy to see her, I only get to see her about every 2 months or so. She came at about 7:30, then we watched Friends and went to Wegmans to get cameras. Then at about 10 we went to the rugby house to h
So I decided to skip the last half of the last class I had this semester. Is that laziness or what? I was just getting waaay too sick of classes altogether so I thought "eh screw this." Yesterday I went to Eastview Mall with my suitemates and bought even MORE presents for people. I've spent over $250 this year, but I really like buying people stuff so I can't stop. Plus both Sue and Pat have birthdays around Xmas so I bought them a little extra. Well actually I'm gonna buy Pat more than a little extra b/c I have to buy for Xmas, his birthday, and our 6 month all rolled into one. And I was thinking if he didn't like something he'd have other things that he would hopefully like. And me and Pat got into a tiny arguement the other night. It wasn't that big of a deal but we both were really frustrated with ourselves and took it out on each other so it sucked. It was kinda of like our 1st fight but not really....I don't know it was just
Well this week is gonna be an interesting one. I have one class left to go to til the end of the semester, and of course it has to be a 2 and a half hour one at 6 at night on a monday. Not that I should be complaining since it's the last one. And thursday I have 2 tests, then I'm gonna try to hang out with Angie, I really hope I can. Friday I have the lacrosse formal, which should be exciting, and Saturday Sue is picking me up to go home and party with her for her birthday. That means I have basically no time to study for the 2 (3 if you count piano) test I have monday, so I'm gonna be reading textbooks alll week before then. Tuesday the 17th I have a final that's not really a final where I get to discuss movies and eat food, then I get to go home! Friday me and Pat were just gonna go see a movie or something, but there ended up being a slight get together at his house so we joined that instead. I got there and we played a little asshole and a little beer pon
(numbers from a calculation from elsewhere)
<<<
# Relaxed crystal structure (computed, ±5 kJ/mol per atom)

NbWTc2
Space group Fm-3m (No. 225), 16 atoms in the conventional cell
Cell: a = 6.268 Å
Nb ×4 at 0.0000 0.0000 0.0000; neighbours 8 Tc at 2.71 Å, 6 W at 3.13 Å
Tc ×8 at 0.7500 0.7500 0.2500; neighbours 4 W at 2.71 Å, 4 Nb at 2.71 Å, 6 Tc at 3.13 Å
W ×4 at 0.0000 0.0000 0.5000; neighbours 8 Tc at 2.71 Å, 6 Nb at 3.13 Å
Volume 61.6 Å³ per formula unit, formation energy -71 kJ/mol
Same arrangement of atoms: Rh2CuPb, Tb2IrPd, HfAu2Al, ZrCu2Au

* * *

Crystal structures (computed, from a machine-learned potential, ±0.7 kcal/mol per atom)

### AgMgFeS2
Space group R3m (No. 160), 15 atoms in the conventional cell
Cell: a = 3.514 Å, c = 25.229 Å
Mg ×3 at 0.6667 0.3333 0.4457; neighbours 3 S at 2.50 Å
Fe ×3 at 0.3333 0.6667 0.6563; neighbours 6 S at 2.38–2.61 Å
Ag ×3 at 0.3333 0.6667 0.5311; neighbours 3 S at 2.79 Å
S ×3 at 0.3333 0.6667 0.3878; neighbours 3 Mg at 2.50 Å, 3 Fe at 2.61 Å
S ×3 at 0.6667 0.3333 0.6072; neighbours 3 Fe at 2.38 Å, 3 Ag at 2.79 Å
Volume 89.9 Å³ per formula unit, formation energy -52 kcal/mol

---

### KTiI3
Space group P6_3 (No. 173), 30 atoms in the conventional cell
Cell: a = 13.654 Å, c = 6.911 Å
K ×6 at 0.6835 0.6890 0.8858; neighbours 8 I at 3.46–4.34 Å
Ti ×2 at 0.0000 0.0000 0.0762; neighbours 6 I at 2.90 Å
Ti ×2 at 0.6667 0.3333 0.2971; neighbours 6 I at 2.89 Å
Ti ×2 at 0.6667 0.3333 0.7798; neighbours 6 I at 2.89 Å
I ×6 at 0.7936 0.5224 0.0393; neighbours 2 Ti at 2.89 Å, 2 K at 3.46 Å
I ×6 at 0.6031 0.4655 0.5390; neighbours 2 Ti at 2.89 Å, 2 K at 3.55–3.59 Å
I ×6 at 0.8329 0.8257 0.3256; neighbours 2 Ti at 2.90 Å, 4 K at 3.62–4.34 Å
Volume 186.0 Å³ per formula unit, formation energy -136 kcal/mol

---

### LiDy2Br5
Space group C2/c (No. 15), 32 atoms in the conventional cell
Cell: a = 16.183 Å, b = 6.933 Å, c = 7.626 Å, β = 95.88 °
Li ×4 at 0.2500 0.7500 0.5000; neighbours 6 Br at 2.66–2.78 Å
Dy ×8 at 0.1043 0.7740 0.0708; neighbours 8 Br at 2.96–3.32 Å
Br ×8 at 0.2795 0.5714 0.1863; neighbours 2 Li at 2.66–2.78 Å, 3 Dy at 3.05–3.24 Å
Br ×4 at 0.0000 0.9304 0.7500; neighbours 4 Dy at 3.03–3.06 Å
Br ×8 at 0.0906 0.3749 0.9304; neighbours 1 Li at 2.72 Å, 3 Dy at 2.96–3.32 Å
Volume 212.8 Å³ per formula unit, formation energy -353 kcal/mol

---

### Sr2InTaO6
Space group I4/m (No. 87), 20 atoms in the conventional cell
Cell: a = 5.674 Å, c = 8.214 Å
Sr ×4 at 0.5000 0.0000 0.7500; neighbours 12 O at 2.59–3.19 Å
Ta ×2 at 0.5000 0.5000 0.0000; neighbours 6 O at 1.98 Å
In ×2 at 0.5000 0.5000 0.5000; neighbours 6 O at 2.13 Å
O ×4 at 0.0000 0.0000 0.7409; neighbours 1 Ta at 1.98 Å, 1 In at 2.13 Å, 4 Sr at 2.84 Å
O ×8 at 0.6859 0.2055 0.0000; neighbours 1 Ta at 1.98 Å, 1 In at 2.13 Å, 4 Sr at 2.59–3.19 Å
Volume 132.2 Å³ per formula unit, formation energy -699 kcal/mol

* * *

Lowest-energy products of mixtures of solids, 0 K (calculated, from a machine-learned potential)

2 Ga2Se3 + 11 Pt ⟶ 4 Pt2Ga + 3 PtSe2
Formation energies (kJ/mol): Ga2Se3 −358.1; Pt 0.0; Pt2Ga −166.2; PtSe2 −113.5.
ΔE = 4×(−166.2) + 3×(−113.5) − 2×(−358.1) − 11×(0.0) ≈ −289 ± 80 kJ/mol

4 SbBr3 + 3 Th ⟶ 4 Sb + 3 ThBr4
Formation energies (kJ/mol): SbBr3 −251.1; Th 0.0; Sb 0.0; ThBr4 −946.4.
ΔE = 4×(0.0) + 3×(−946.4) − 4×(−251.1) − 3×(0.0) ≈ −1835 ± 40 kJ/mol

Sb2S3 + 3 Pd ⟶ PdS + 2 PdSbS
Formation energies (kJ/mol): Sb2S3 −147; Pd 0; PdS −85; PdSbS −133.
ΔE = 1×(−85) + 2×(−133) − 1×(−147) − 3×(0) = −204 ± 30 kJ/mol

PdS + Ag2S: no products of lower energy found
>>>
So today in my class we talked about Depression and the symptoms of it. We also talked about cutting and suicide, and meds like prozac and paxil. It was a really "depressing" class and it reminded me of a certain someone I know. I just want to tell that person that no matter what happens in our lives, no matter what happened in the past or what is going to happen in the future, I will always be there for you and I will always love you.
Well I dont' have much to write but I'll try to make it semi-interesting. First of all...I have NO WORK LEFT til I start studying for my exams in a week. Maybe I should start now.....naw. Second of all, I went to Pat's last night and watched My Blue Heaven with him. I finally got to see the movie that screwed up my Xmas present was very funny. I love staying at Pat's. It's so...I don't know, just being there with him, it makes me so happy. Like I said before...I think it can't get any better, and yet it's always getting better. Okay enough romanticism for the night....
I forgot to mention a couple things about thursday night....after dinner I saw Harry Potter with Joe and then went back to his house. Sue, Stacey, and Steph showed up there and all I have to say about that experience was "Ewwww grandpa!" and "It must be great to be a photographer" lol. And I went to Pat's saturday. I got there early and chatted with his mom for awhile while he took a shower. We hung out there and I got to meet Dan, his older brother. He seemed really cool but I think he gets on Pat's nerves a lot which kinda sucks. We went out to dinner and I could barely eat it b/c I ate so many things BEFORE the dinner. It was still really good though. There was some guy there that played the piano in the corner and he randomly started playing a trumpet too. After that we went to Seamus' house and then to see him at work. Then we went back and I met some of Dan's friends and watched the Notre Dame game with them. THEN we went to Tim&